What are ticks?

Ticks are blood sucking parasites which can temporarily attach to dogs and cats when they come into contact with them outside (for example in long grass and in rural woodland areas).

/*
R2Pd2In, R = La, Ce, Pr, Nd, Sm, Gd, Tb, Dy, Ho, Er, Tm, Yb and Lu, space group P4/mbm (No. 127) (computed, ±5 kJ/mol per atom)

| compound | a (Å) | c (Å) | volume per formula unit (Å³) | R–Pd distance (Å) | formation energy (kJ/mol) |
| --- | --- | --- | --- | --- | --- |
| La2Pd2In | 7.831 | 3.946 | 121.0 | 2.93 | -416 |
| Ce2Pd2In | 7.714 | 3.824 | 113.8 | 2.87 | -433 |
| Pr2Pd2In | 7.736 | 3.859 | 115.5 | 2.89 | -434 |
| Nd2Pd2In | 7.710 | 3.833 | 113.9 | 2.87 | -434 |
| Sm2Pd2In | 7.666 | 3.790 | 111.4 | 2.86 | -437 |
| Gd2Pd2In | 7.646 | 3.744 | 109.4 | 2.84 | -442 |
| Tb2Pd2In | 7.630 | 3.703 | 107.8 | 2.83 | -449 |
| Dy2Pd2In | 7.625 | 3.666 | 106.6 | 2.82 | -455 |
| Ho2Pd2In | 7.612 | 3.642 | 105.5 | 2.81 | -461 |
| Er2Pd2In | 7.598 | 3.622 | 104.6 | 2.81 | -463 |
| Tm2Pd2In | 7.587 | 3.607 | 103.8 | 2.80 | -460 |
| Yb2Pd2In | 7.459 | 3.840 | 106.8 | 2.84 | -368 |
| Lu2Pd2In | 7.564 | 3.556 | 101.7 | 2.78 | -453 |

* * *

Crystal structures (±0.05 eV/atom)

### Tb2Pd2In
Space group P4/mbm (No. 127), 10 atoms in the conventional cell
Cell: a = 7.630 Å, c = 3.703 Å
Tb ×4 at 0.8272 0.3272 0.5000; neighbours 6 Pd at 2.83–2.97 Å, 4 In at 3.38 Å, 7 Tb at 3.70–3.99 Å
In ×2 at 0.5000 0.5000 0.0000; neighbours 4 Pd at 3.00 Å, 8 Tb at 3.38 Å
Pd ×4 at 0.8712 0.6288 0.0000; neighbours 1 Pd at 2.78 Å, 6 Tb at 2.83–2.97 Å, 2 In at 3.00 Å
Volume 107.8 Å³ per formula unit, formation energy -0.931 eV/atom

### Tb5Pd2In4
Space group Pbam (No. 55), 22 atoms in the conventional cell
Cell: a = 7.979 Å, b = 18.113 Å, c = 3.619 Å
Tb ×2 at 0.0000 0.5000 0.0000; neighbours 8 In at 3.21–3.32 Å, 6 Tb at 3.35–4.43 Å
Tb ×4 at 0.2429 0.2803 0.0000; neighbours 4 Pd at 2.93 Å, 6 In at 3.29–3.35 Å, 7 Tb at 3.62–4.43 Å
Tb ×4 at 0.1223 0.0811 0.0000; neighbours 2 Pd at 2.86 Å, 6 In at 3.21–3.35 Å, 6 Tb at 3.35–3.93 Å
In ×4 at 0.2085 0.9302 0.5000; neighbours 1 Pd at 2.95 Å, 8 Tb at 3.21–3.35 Å, 1 In at 3.26 Å
In ×4 at 0.0734 0.6505 0.5000; neighbours 2 Pd at 2.90–3.29 Å, 1 In at 3.26 Å, 8 Tb at 3.28–3.35 Å
Pd ×4 at 0.0266 0.1955 0.5000; neighbours 6 Tb at 2.86–2.93 Å, 3 In at 2.90–3.29 Å
Volume 261.5 Å³ per formula unit, formation energy -0.795 eV/atom

### Tb11Pd4In9
Space group Cmmm (No. 65), 48 atoms in the conventional cell
Cell: a = 14.492 Å, b = 21.788 Å, c = 3.644 Å
Tb ×8 at 0.2404 0.8277 0.5000; neighbours 2 Pd at 2.85 Å, 6 In at 3.17–3.35 Å, 6 Tb at 3.40–3.89 Å
Tb ×4 at 0.5000 0.3404 0.5000; neighbours 8 In at 3.28–3.40 Å, 6 Tb at 3.48–4.63 Å
Tb ×4 at 0.5000 0.1277 0.5000; neighbours 4 Pd at 2.92 Å, 6 In at 3.33–3.34 Å, 7 Tb at 3.64–4.63 Å
Tb ×4 at 0.3083 0.0000 0.5000; neighbours 4 Pd at 2.92 Å, 6 In at 3.32–3.35 Å, 7 Tb at 3.64–4.47 Å
Tb ×2 at 0.5000 0.5000 0.5000; neighbours 8 In at 3.19 Å, 6 Tb at 3.48–4.47 Å
In ×8 at 0.6038 0.2362 0.0000; neighbours 1 In at 3.01 Å, 1 Pd at 3.02 Å, 8 Tb at 3.22–3.35 Å
In ×8 at 0.1465 0.9292 0.0000; neighbours 1 Pd at 2.99 Å, 1 In at 3.08 Å, 8 Tb at 3.17–3.40 Å
In ×2 at 0.5000 0.0000 0.0000; neighbours 4 Pd at 3.13 Å, 8 Tb at 3.32 Å
Pd ×8 at 0.3473 0.8986 0.0000; neighbours 6 Tb at 2.85–2.92 Å, 3 In at 2.99–3.13 Å
Volume 575.3 Å³ per formula unit, formation energy -0.784 eV/atom

### TiPd2In
Space group Fm-3m (No. 225), 16 atoms in the conventional cell
Cell: a = 6.344 Å
Ti ×4 at 0.5000 0.5000 0.0000; neighbours 8 Pd at 2.75 Å, 6 In at 3.17 Å
In ×4 at 0.5000 0.5000 0.5000; neighbours 8 Pd at 2.75 Å, 6 Ti at 3.17 Å
Pd ×8 at 0.7500 0.2500 0.7500; neighbours 4 Ti at 2.75 Å, 4 In at 2.75 Å, 6 Pd at 3.17 Å
*/

Infestation is more common in dogs than in cats and is highly seasonal. For example, in the UK and Central Europe there are historically two peaks: the first from March to June and the second from August to November. However climate change is tending to extend this seasonal activity.

Causing a range of diseases, ticks act as vectors of diseases which affect pets and, sometimes, pet owners. Ticks can transmit bacteria, viruses and other parasitic infections as well as feeding on blood (which, in heavy infestation, could lead to anaemia, especially in young animals).

Keep watchful! Popular places for ticks to hide are on and in the ears, between toes and in armpits, stomach and tail areas. Regularly examine your pet's coat thoroughly and, if a tick is found, it can then be most reliably removed using a proprietary tick-removal device. Dispose of ticks responsibly using a sealed plastic bag.

Speak to your vet or SQP for advice about preventing and controlling tick infestations. Various anti-parasitic agents can be applied in a manner best suited to your pet. Effective tick management can help prevent discomfort and disease in your pets.


WARNING: Never squeeze or puncture an attached tick. Always ensure that tick removal is carried out using a correct device and if in doubt, go to your vet. Incorrect removal of ticks may cause wound infection or for diseases to be passed to your pet.


Key preventative measures

It is important to check your pet regularly for ticks. Ticks can also bite and transmit diseases to humans so be sure after outdoor activity, when checking your pet for ticks, to also check yourself.

  • To search for ticks on your pet, run your hands all over the body, paying close attention to the ears, neck, skin folds and other crevices.
  • Especially check your pet after exposure to woodland areas, long grass or moorland.
  • You can use specially-designed tick removal tools to safely remove attached ticks.
  • Be very careful not to squeeze or puncture the body of the tick as this may cause infections and diseases to enter your pet’s bloodstream.
  • Ticks may drop off pets indoors and so you should always thoroughly clean household areas.
  • It is important to regularly treat all pets to prevent reinfestation where there is a risk of tick exposure or where previous tick exposure has occurred.
  • Ticks are most commonly found during the spring and autumn, however, there is also increased activity in the summer, with exposure potentially occurring at any time of the year so pet owners should remain vigilant.

One of the most effective ways to keep ticks off your pet is to apply a tick prevention product.  Although highly effective, no tick product is 100% effective and should always be combined with regularly checking for ticks.

With the proper knowledge, you can protect your dog, your family and yourself from the dangers of tick-borne diseases.


Ticks: Information for Pet Owners
